6 Books for Working Women Leaders

Throughout my career, I have found solace and support in books and articles by women leaders navigating the workforce. Their guidance helped me feel less alone presenting to a conference room full of men, pumping in a locked unisex bathroom, and leaving work early for my son’s school function.  

-- numbers from a calculation --
~~~
## Polymorphs of Mg6FeCu (calculated, ±5 kJ/mol)

a) Amm2, 151.0 Å³ per formula unit, relative energy 27.1 kJ/mol; a = 4.758 Å, b = 6.112 Å, c = 10.382 Å
   Mg (0.000, 0.749, 0.084): 8 Mg at 2.97–3.07 Å, 2 Fe at 2.99–3.03 Å, 2 Cu at 3.01 Å
   Mg (0.500, 0.751, 0.911): 8 Mg at 2.90–3.13 Å, 2 Fe at 2.94 Å, 2 Cu at 2.94 Å
   Mg (0.500, 0.500, 0.173): 2 Fe at 2.90 Å, 10 Mg at 2.90–3.13 Å
   Mg (0.500, 0.500, 0.673): 2 Cu at 2.90 Å, 10 Mg at 2.91–3.12 Å
   Fe (0.000, 0.500, 0.332): 10 Mg at 2.90–3.03 Å, 2 Cu at 3.06 Å
   Cu (0.000, 0.500, 0.833): 10 Mg at 2.90–3.01 Å, 2 Fe at 3.06 Å

b) Amm2, 150.4 Å³ per formula unit, relative energy 0.0 kJ/mol; a = 4.535 Å, b = 7.095 Å, c = 9.349 Å
   Mg (0.000, 0.286, 0.864): 2 Cu at 2.76 Å, 9 Mg at 2.90–3.43 Å, 2 Fe at 2.93–2.98 Å
   Mg (0.000, 0.500, 0.128): 10 Mg at 2.90–3.26 Å, 2 Cu at 3.07 Å
   Mg (0.500, 0.220, 0.134): 2 Fe at 2.78 Å, 9 Mg at 2.86–3.43 Å, 2 Cu at 2.91–2.99 Å
   Mg (0.500, 0.500, 0.378): 10 Mg at 2.86–3.26 Å, 2 Fe at 3.01 Å
   Fe (0.000, 0.500, 0.590): 10 Mg at 2.78–3.01 Å
   Cu (0.500, 0.500, 0.907): 10 Mg at 2.76–3.07 Å

---

## Polymorphs of Mg6FeHfO8 (±2 kcal/mol)

1) Amm2, 155.3 Å³ per formula unit, energy above the lowest 0.0 kcal/mol; a = 8.638 Å, b = 6.035 Å, c = 5.958 Å
   Hf: 6 O at 2.13–2.20 Å
   Mg: 6 O at 2.03–2.22 Å
   Fe: 6 O at 2.06–2.31 Å
   O: 2 to 6 Mg at 2.03–2.22 Å, 0 to 2 Fe at 2.06–2.31 Å, 0 to 2 Hf at 2.13–2.20 Å
2) P4/mmm, 159.8 Å³ per formula unit, energy above the lowest 30.5 kcal/mol; a = 4.282 Å, c = 8.712 Å
   Hf: 6 O at 2.07–2.14 Å
   Mg: 6 O at 2.01–2.34 Å
   Fe: 6 O at 2.14–2.29 Å
   O: 0 to 2 Hf at 2.07–2.14 Å, 4 to 6 Mg at 2.01–2.34 Å, 0 to 2 Fe at 2.14–2.29 Å

---

## Polymorphs of Mg6FeNbO8

1) P4/mmm, 156.8 Å³ per formula unit, relative energy 18.7 kcal/mol; a = 4.288 Å, c = 8.530 Å
   Mg: 6 O at 2.08–2.19 Å
   Nb: 6 O at 2.14–2.21 Å
   Fe: 6 O at 2.06–2.14 Å
   O: 0 to 2 Fe at 2.06–2.14 Å, 4 to 6 Mg at 2.08–2.19 Å, 0 to 2 Nb at 2.14–2.21 Å

2) Amm2, 153.6 Å³ per formula unit, relative energy 0.0 kcal/mol; a = 8.592 Å, b = 6.044 Å, c = 5.916 Å
   Mg: 6 O at 2.06–2.20 Å
   Nb: 6 O at 2.13–2.22 Å, 1 Fe at 2.47 Å
   Fe: 6 O at 2.05–2.26 Å, 1 Nb at 2.47 Å
   O: 2 to 6 Mg at 2.06–2.20 Å, 0 to 2 Fe at 2.05–2.26 Å, 0 to 2 Nb at 2.13–2.22 Å

---

## Polymorphs of Mg6FeSi (±5 kJ/mol)

A) Amm2, 151.6 Å³ per formula unit, energy above the lowest 0.0 kJ/mol; a = 4.776 Å, b = 6.085 Å, c = 10.431 Å
   Mg (0.500, 0.256, 0.087): 2 Fe at 2.88–3.16 Å, 8 Mg at 2.97–3.11 Å, 2 Si at 2.97 Å
   Mg (0.500, 0.500, 0.835): 10 Mg at 2.96–3.02 Å, 2 Fe at 3.04 Å
   Mg (0.000, 0.239, 0.911): 1 Si at 2.82 Å, 8 Mg at 2.91–3.17 Å, 2 Fe at 2.94 Å
   Mg (0.000, 0.500, 0.667): 10 Mg at 2.96–3.05 Å, 2 Si at 3.04 Å
   Fe (0.500, 0.500, 0.324): 2 Si at 2.83 Å, 10 Mg at 2.88–3.16 Å
   Si (0.000, 0.500, 0.179): 8 Mg at 2.82–3.04 Å, 2 Fe at 2.83 Å

B) Amm2, 152.8 Å³ per formula unit, energy above the lowest 10.7 kJ/mol; a = 4.814 Å, b = 6.059 Å, c = 10.474 Å
   Mg (0.500, 0.251, 0.417): 8 Mg at 2.99–3.04 Å, 2 Fe at 3.01–3.04 Å, 2 Si at 3.01–3.04 Å
   Mg (0.000, 0.245, 0.586): 8 Mg at 2.92–3.13 Å, 2 Fe at 2.95 Å, 2 Si at 2.99 Å
   Mg (0.000, 0.000, 0.827): 10 Mg at 2.92–3.13 Å, 2 Fe at 2.92 Å
   Mg (0.000, 0.000, 0.329): 2 Si at 2.93 Å, 10 Mg at 2.98–3.07 Å
   Fe (0.500, 0.000, 0.668): 10 Mg at 2.92–3.04 Å, 2 Si at 3.03 Å
   Si (0.500, 0.000, 0.169): 10 Mg at 2.93–3.04 Å, 2 Fe at 3.03 Å

---

## Polymorphs of Mg6FeSiO8 (±10 kJ/mol)
~~~

Two breakthrough pieces come to mind: Anne Marie Slaughter’s article, Why Women Can’t Have it All, initiated the dialogue on whether women can be successful at work and home. Then, Sheryl Sandberg’s Lean In book challenged us to determine what it meant to be a working woman in today’s world.  

In addition to these two pieces, I selected six books that have been especially meaningful on my career journey. From navigating office politics, to leading yourself and others, to letting go of the image of the “perfect” working woman, these books provide both practical tips and inspiration.  

1.     What Works for Women at Work

Unrelated to the article above, simulation data:
'''
Relaxed crystal structures (calculated, machine-learned potential, ±0.05 eV per atom)

### Sm3NiGe2
Space group Pnma (No. 62), 24 atoms in the conventional cell
Cell: a = 11.607 Å, b = 4.206 Å, c = 11.326 Å
Sm ×4 at 0.0551 0.2500 0.8741; neighbours 1 Ni at 2.88 Å, 5 Ge at 3.02–3.21 Å, 11 Sm at 3.77–4.21 Å
Sm ×4 at 0.2184 0.2500 0.1987; neighbours 2 Ni at 2.86 Å, 5 Ge at 3.03–3.60 Å, 10 Sm at 3.46–4.21 Å
Sm ×4 at 0.3796 0.2500 0.9416; neighbours 3 Ni at 3.00 Å, 5 Ge at 3.00–3.09 Å, 9 Sm at 3.46–4.21 Å
Ni ×4 at 0.1278 0.2500 0.6311; neighbours 3 Ge at 2.51 Å, 6 Sm at 2.86–3.01 Å
Ge ×4 at 0.4789 0.2500 0.1863; neighbours 2 Ni at 2.52 Å, 7 Sm at 3.00–3.07 Å
Ge ×4 at 0.3054 0.2500 0.5041; neighbours 1 Ni at 2.51 Å, 8 Sm at 3.03–3.60 Å
Volume 138.2 Å³ per formula unit, formation energy -5.12 eV per formula unit

### SrNi3Ge2
Space group P6_3/mmc (No. 194), 12 atoms in the conventional cell
Cell: a = 4.029 Å, c = 14.152 Å
Sr ×2 at 0.0000 0.0000 0.7500; neighbours 6 Ge at 3.19 Å, 8 Ni at 3.42–3.54 Å, 6 Sr at 4.03 Å
Ni ×2 at 0.0000 0.0000 0.5000; neighbours 6 Ni at 2.54 Å, 6 Ge at 2.69 Å, 2 Sr at 3.54 Å
Ni ×4 at 0.3333 0.6667 0.4271; neighbours 4 Ge at 2.35–2.39 Å, 3 Ni at 2.54 Å, 3 Sr at 3.42 Å
Ge ×4 at 0.3333 0.6667 0.5959; neighbours 7 Ni at 2.35–2.69 Å, 3 Sr at 3.19 Å
Volume 99.5 Å³ per formula unit, formation energy -2.92 eV per formula unit

### SrNiGe
Space group Pnma (No. 62), 12 atoms in the conventional cell
Cell: a = 5.679 Å, b = 4.156 Å, c = 11.353 Å
Sr ×4 at 0.1190 0.7500 0.1436; neighbours 5 Ni at 2.96–3.55 Å, 7 Ge at 3.31–3.59 Å, 6 Sr at 3.73–4.16 Å
Ni ×4 at 0.1010 0.7500 0.4562; neighbours 3 Ge at 2.30–2.38 Å, 2 Ni at 2.57 Å, 5 Sr at 2.96–3.55 Å
Ge ×4 at 0.3662 0.7500 0.8705; neighbours 3 Ni at 2.30–2.38 Å, 7 Sr at 3.31–3.59 Å
Volume 67.0 Å³ per formula unit, formation energy -1.58 eV per formula unit

### SrNiGe2
Space group Cmcm (No. 63), 16 atoms in the conventional cell
Cell: a = 4.355 Å, b = 17.252 Å, c = 4.156 Å
Sr ×4 at 0.0000 0.1079 0.7500; neighbours 10 Ge at 3.21–3.39 Å, 5 Ni at 3.26–3.65 Å, 6 Sr at 4.16–4.36 Å
Ni ×4 at 0.0000 0.3193 0.7500; neighbours 5 Ge at 2.38–2.48 Å, 5 Sr at 3.26–3.65 Å
Ge ×4 at 0.0000 0.4574 0.7500; neighbours 1 Ni at 2.38 Å, 2 Ge at 2.55 Å, 6 Sr at 3.21–3.39 Å
Ge ×4 at 0.5000 0.2500 0.7500; neighbours 4 Ni at 2.40–2.48 Å, 4 Sr at 3.21–3.28 Å
Volume 78.1 Å³ per formula unit, formation energy -2.22 eV per formula unit
'''

I cried my way across the ocean on a transcontinental work flight while reading What Works for Women at Work. I felt it spoke directly to me—what it’s like to be told to smile more, how women are required to be assertive but not aggressive, why advocating for yourself as a woman can have the opposite effect. I shared this story with the author, Joan C. Williams, when I met her recently on her book tour. (She got up from behind the table to hug me.) This book offers concrete, research-based, multi-generational advice for women in the workplace.  

2.     Presence: Bringing Your Boldest Self to Your Biggest Challenges

One of the most famous TED Talks ever on the “power pose” and confidence led Amy Cuddy to write this book on the same topic. Cuddy’s book shares insights on how presence can help people approach challenges with confidence. She explains that confidence and presence is more about how we feel about ourselves than how others perceive us. Though not specifically aimed at women, this book provides important lessons for women about being able to feel comfortable with their thoughts, feelings and value. (Note: I know Cuddy’s research has been a contested topic more recently; I included it because her work played an important role in my professional growth.) 

3.     Wonder Women: Sex, Power and the Quest for Perfection

Debora Spar wrote this book around the time of the Sandberg and Slaughter commentaries on women, and it falls in the middle—offering the perspective that women should make choices about what it really means to “have it all” without feeling they have to do it all. She suggests perfection gets in the way of women being able to feel successful at work and home. Whether you are the only woman in the room or one of many, Spar’s book helps you focus on what works for you, not anyone else. 

4.     Disrupt Yourself

I first came across Whitney Johnson in her Harvard Business Review article about working moms and dual career couples, and was excited to read her book. She explains disruptive strengths (“what you do well that others can’t”), and she walks you through how to use these strengths and other strategies to move up the disruption learning curve. Though I always knew what I wanted to be in my career, Johnson helped me think about who I wanted to become. The book teaches that you lose more by standing still and empowered me to grow.  

5.     Drop the Ball: Achieving More By Doing Less

Next comes calculated results. The article continues afterwards.
/*
## Relaxed crystal structures (calculated, ±3 kJ/mol per atom)

### Li7CrO6
Space group Cc (No. 9), 56 atoms in the conventional cell
Cell: a = 9.430 Å, b = 5.553 Å, c = 10.653 Å, β = 90.00 °
Li ×4 at 0.2010 0.2081 0.2807; neighbours 3 O at 1.81–2.15 Å
Li ×4 at 0.6949 0.6895 0.8594; neighbours 4 O at 1.85–2.08 Å
Li ×4 at 0.9891 0.3028 0.7339; neighbours 4 O at 1.90–2.10 Å
Li ×4 at 0.3435 0.3576 0.7382; neighbours 4 O at 1.90–2.03 Å
Li ×4 at 0.9993 0.3990 0.3630; neighbours 4 O at 1.85–2.14 Å
Li ×4 at 0.1550 0.5019 0.5955; neighbours 4 O at 1.91–2.02 Å
Li ×4 at 0.8224 0.4857 0.0949; neighbours 4 O at 1.91–2.07 Å
Cr ×4 at 0.4947 0.4983 0.4976; neighbours 4 O at 1.68–1.73 Å
O ×4 at 0.1439 0.1501 0.0420; neighbours 1 Cr at 1.70 Å, 3 Li at 2.00–2.02 Å
O ×4 at 0.9905 0.2956 0.5451; neighbours 1 Cr at 1.73 Å, 4 Li at 2.00–2.07 Å
O ×4 at 0.3479 0.3661 0.5535; neighbours 1 Cr at 1.68 Å, 3 Li at 1.97–2.02 Å
O ×4 at 0.1579 0.4735 0.7744; neighbours 6 Li at 1.82–1.91 Å
O ×4 at 0.8388 0.4810 0.2732; neighbours 6 Li at 1.81–1.92 Å
O ×4 at 0.0125 0.9824 0.8367; neighbours 1 Cr at 1.73 Å, 5 Li at 2.03–2.15 Å
Volume 139.5 Å³ per formula unit, formation energy -2792 kJ/mol

### Li2CrO3
Space group C2/c (No. 15), 48 atoms in the conventional cell
Cell: a = 4.980 Å, b = 8.448 Å, c = 9.544 Å, β = 99.21 °
Li ×8 at 0.7466 0.5778 0.0011; neighbours 6 O at 2.02–2.17 Å
Li ×4 at 0.2500 0.2500 0.5000; neighbours 6 O at 1.98–2.14 Å
Li ×4 at 0.0000 0.9158 0.7500; neighbours 6 O at 2.05–2.08 Å
Cr ×4 at 0.0000 0.5879 0.7500; neighbours 6 O at 1.84–1.97 Å
Cr ×4 at 0.0000 0.7552 0.2500; neighbours 6 O at 1.86–1.96 Å
O ×8 at 0.6344 0.5966 0.6350; neighbours 2 Cr at 1.86–1.97 Å, 4 Li at 1.98–2.13 Å
O ×8 at 0.8646 0.7342 0.8636; neighbours 2 Cr at 1.84–1.96 Å, 4 Li at 2.02–2.17 Å
O ×8 at 0.8935 0.5846 0.3615; neighbours 2 Cr at 1.92 Å, 4 Li at 2.05–2.12 Å
Volume 49.5 Å³ per formula unit, formation energy -1293 kJ/mol

### Li2CrO4
Space group P-1 (No. 2), 14 atoms in the conventional cell
Cell: a = 5.199 Å, b = 5.233 Å, c = 7.807 Å, α = 84.41 °, β = 71.41 °, γ = 61.97 °
Li ×2 at 0.6737 0.7888 0.8194; neighbours 5 O at 1.93–2.26 Å
Li ×2 at 0.9872 0.2480 0.5362; neighbours 4 O at 1.93–1.98 Å
Cr ×2 at 0.3668 0.3597 0.7530; neighbours 4 O at 1.62–1.68 Å
O ×2 at 0.2740 0.2224 0.9447; neighbours 1 Cr at 1.63 Å, 2 Li at 1.94–2.26 Å
O ×2 at 0.4316 0.6240 0.7797; neighbours 1 Cr at 1.62 Å, 1 Li at 1.93 Å
O ×2 at 0.6935 0.0914 0.6245; neighbours 1 Cr at 1.68 Å, 3 Li at 1.95–2.10 Å
O ×2 at 0.0849 0.4786 0.6584; neighbours 1 Cr at 1.68 Å, 3 Li at 1.93–2.05 Å
Volume 88.7 Å³ per formula unit, formation energy -1370 kJ/mol

### LiCr2O4
Space group Pnma (No. 62), 28 atoms in the conventional cell
Cell: a = 8.864 Å, b = 2.869 Å, c = 10.131 Å
Li ×4 at 0.2537 0.7500 0.6289; neighbours 5 O at 2.09–2.49 Å
Cr ×4 at 0.5861 0.2500 0.6019; neighbours 6 O at 1.93–1.99 Å
Cr ×4 at 0.9397 0.7500 0.6190; neighbours 6 O at 1.82–1.98 Å
O ×4 at 0.3815 0.2500 0.5285; neighbours 3 Cr at 1.96 Å, 2 Li at 2.09 Å
O ×4 at 0.0820 0.2500 0.5690; neighbours 3 Cr at 1.91–1.98 Å, 2 Li at 2.18 Å
O ×4 at 0.8025 0.2500 0.6547; neighbours 3 Cr at 1.92–1.99 Å
O ×4 at 0.5325 0.7500 0.7202; neighbours 3 Cr at 1.82–1.93 Å, 1 Li at 2.49 Å
Volume 64.4 Å³ per formula unit, formation energy -1498 kJ/mol
*/

Tiffany Dufu speaks to overachiever working women everywhere who are juggling all the things and encourages us to figuratively drop the ball on some of them. Dufu shares her own story and gives voice to the significant “mental load” that women carry (you know, the never ending to do list in your head) and how she overcame it by clearly communicating with her partner and delegating responsibilities. Key takeaway: Every time we say no to something, it frees us up to say yes to something else that matters.  

6.     How Women Rise: Break the 12 Habits Holding You Back from Your Next Raise, Promotion or Job

Sally Helgesen describes 12 self-limiting habits that affect women, and how to overcome them. Often it is the very skills that got us to where we are now that will need to evolve to get us to where we want to go. For example, women are known to be top performers, yet they tend to wait for others to recognize their accomplishments. (Hint: you will have to share unabashedly your own successes.) It is likely you will find yourself in (at least) one of these habits described in the book. Especially for the woman in her first leadership role, or aspiring to be, this book will develop your self-awareness, while helping you to chart your path forward.

I hear you right now saying, “I would love to read these books…between work, soccer practice, making dinner, and everything else.” As a working mom, I understand the many demands on our time. I read these books while traveling or over vacations or holidays, when things felt more manageable. So, this could be the perfect time of year for you to sit down and enjoy one of them.

What I appreciate so much about all of these books is that they tell the real, messy, beautiful stories of being a working woman and mother. I found myself laughing and crying, feeling validated about my own struggles, and learning how I can face these challenges with grace and strength. For working women, isn’t that the greatest gift of all?

It is also a wonderful gift to share with a friend or colleague. Bonus if this leads to a reading buddy with whom to discuss the topics. It is a fun way to learn together and catch up at the same time.

With this in mind, add one (or more!) to your holiday gift or wish list, and send me a note with which one it will be—or any other favorites you have.

Looking for more leadership book suggestions? Here are the 9 Books That Helped Me Become the Leader I Am Today.